# Data
Calculated electron affinities of radicals (isolated molecules, 298.15 K, machine-learned potential, ±0.6 kcal/mol)

radical,anion,electron affinity (kcal/mol)
[C]#Cc1cncc(Cc2ccccc2)c1,[C-]#Cc1cncc(Cc2ccccc2)c1,78.8
COC(=O)OCc1ccc([NH])cc1,COC(=O)OCc1ccc([NH-])cc1,44.7
[CH2]C(=O)OC1CCC(C(C)=O)CC1,[CH2-]C(=O)OC1CCC(C(C)=O)CC1,43.9
CC(=O)OC1CC[C](C(C)=O)CC1,CC(=O)OC1CC[C-](C(C)=O)CC1,39.4
[CH2]C(=O)C1CCC(OC(C)=O)CC1,[CH2-]C(=O)C1CCC(OC(C)=O)CC1,47.3
CN(C)CSC(=O)[CH]c1ccc([N+](=O)[O-])cc1,CN(C)CSC(=O)[CH-]c1ccc([N+](=O)[O-])cc1,69.8
[O]CC1CN(CO)CCO1,[O-]CC1CN(CO)CCO1,49.5
[O]CN1CCOC(CO)C1,[O-]CN1CCOC(CO)C1,54.4
[C]#Cc1cccc(CC)n1,[C-]#Cc1cccc(CC)n1,76.7

# Task
Copy the lines further up from the one with "C1CCC(C(C)=O)CC1,43.9" on.

# Answer
[CH2]C(=O)OC1CCC(C(C)=O)CC1,[CH2-]C(=O)OC1CCC(C(C)=O)CC1,43.9
CC(=O)OC1CC[C](C(C)=O)CC1,CC(=O)OC1CC[C-](C(C)=O)CC1,39.4
[CH2]C(=O)C1CCC(OC(C)=O)CC1,[CH2-]C(=O)C1CCC(OC(C)=O)CC1,47.3
CN(C)CSC(=O)[CH]c1ccc([N+](=O)[O-])cc1,CN(C)CSC(=O)[CH-]c1ccc([N+](=O)[O-])cc1,69.8
[O]CC1CN(CO)CCO1,[O-]CC1CN(CO)CCO1,49.5
[O]CN1CCOC(CO)C1,[O-]CN1CCOC(CO)C1,54.4
[C]#Cc1cccc(CC)n1,[C-]#Cc1cccc(CC)n1,76.7

Cardio does NOT...
...burn fat or improve the health of your heart more than other forms of exercise.
What other forms?
There are some people who think that resistance train needs to be accompanied by cardio. While they might not be as colorful as Nelson they are just slightly more educated about total fitness.
I cut the flexiblity Position Stand because it doesn't pertain to this thread. However this is the Postion Stand of the American College of Sports Medicine.
The American College of Sports Medicine (ACSM) has updated its position stand on the quantity and quality of exercise to maintain cardiorespiratory and muscular fitness. The revised ACSM guidelines include for the first time a recommendation for flexibility training as a component in maintaining fitness in addition to aerobic and strength training exercises.
The ACSM position stand is published in the June 1998 issue of Medicine & Science in Sports & Exercise (vol. 30, no. 6). The 17-page position stand also provides the rationale and supportive research for the recommendations. The following information highlights the ACSM recommendations for exercise in healthy adults.
Cardiorespiratory Fitness and Weight Control
To maintain cardiorespiratory fitness and weight control, the recommendations state that aerobic exercise should be performed three to five days a week for 20 to 60 minutes at an intensity that achieves 55 to 90 percent of the maximum heart rate and 40 to 85 percent of the maximum oxygen uptake reserve. In place of one 20- to 60-minute session on a given day, the recommendations state that two to six 10-minute periods of aerobic activity throughout the day can be used to fulfill the requirements for the amount of exercise.
Muscular Strength
According to the recommendations, resistance training should be a part of a fitness program and of sufficient intensity to enhance muscular strength and endurance and to maintain a fat-free mass. One set of eight to 10 exercises that work the major muscle groups should be performed two or three days a week. The guidelines advocate for most persons eight to 12 repetitions (or to a near-fatigue level) of each exercise.
Cardio DOES...
...make you better at performing cardio
And that's the idea. CARDIOVASCULAR FITNESS.
Why do think all these physicians, who by the way would earn more by not tell people the correct way to maintain their health, would publish a Position Stand in favor of strength training AND cardiovascular training if it wasn't more beneficial to do both.